Brexit and the Lessons from Singapore – Geography Matters, Free Trade Agreements, Integrated Policy and Independence

The following piece was written by City-REDI’s Prof. John Bryson. This week is one spent in Singapore and this provides an opportunity and a stimulus to reflect on the relationship between Brexit, the UK and the example set by Singapore. Singapore comes with associations of free trade, global finance, a major Asian centre, integrated approaches … Continue reading “Brexit and the Lessons from Singapore – Geography Matters, Free Trade Agreements, Integrated Policy and Independence”

Andy Street’s To-Do List: Challenges for the New WMCA Mayor

In this blog, Professor Simon Collinson, City-REDI, discusses the challenges facing the new WMCA Mayor. By a narrow margin on the second ballot, the people of the West Midlands voted for Andy Street to be the first Mayor of the West Midlands Combined Authority (WMCA) region. He is one of a new group of ‘metro … Continue reading “Andy Street’s To-Do List: Challenges for the New WMCA Mayor”

The Metro Mayor’s Election – 4 May 2017: A Comment on the Task Ahead for the New Mayor of the West Midlands Combined Authority

  In this blog, City-REDI’sProf. John Bryson provides his reflections on the day of the first ever West Midland’s Mayoral Election. The 4 May, today, is an important day for the West Midlands and especially for those living in this region that will live or work under the governance structure of the West Midlands Combined Authority (WMCA). … Continue reading “The Metro Mayor’s Election – 4 May 2017: A Comment on the Task Ahead for the New Mayor of the West Midlands Combined Authority”

Local Authority funding in the UK – More ‘graphs of doom’ ahead?

Local government funding has been under severe pressure since the 2008 crisis. This has stress-tested the local authority finances and capacities to identify efficiency savings leading to severe warnings such as Barnet Council’s graph of doom. In this blog, I am bringing together official figures of the drop in local authority funding in order to … Continue reading “Local Authority funding in the UK – More ‘graphs of doom’ ahead?”

Fiscal devolution in the UK – the facts

Next comes a data listing. The page continues afterwards.
Reaction enthalpies from bond strengths, calculated (gas phase, 298.15 K, bond dissociation enthalpies in kJ/mol, ±2 kJ/mol)

CC(C)(C)C(O)C(=O)OCC(=O)O + [H][H] -> CC(C)(C)CC(=O)OCC(=O)O + O; broken C-O in CC(C)(C)C(O)C(=O)OCC(=O)O 379.6, H-H in [H][H] 435.4; formed C-H in CC(C)(C)CC(=O)OCC(=O)O 399.2, O-H in O 496.4; ΔH 815.0 - 895.6 = -80.6 kJ/mol

COC(=O)c1cccc(OCNC(C)=O)c1 + CCl -> C + COC(=O)c1cccc(OCNC(C)=O)c1Cl; broken H-C in COC(=O)c1cccc(OCNC(C)=O)c1 477.6, C-Cl in CCl 349.7; formed H-C in C 438.0, C-Cl in COC(=O)c1cccc(OCNC(C)=O)c1Cl 381.8; ΔH 827.3 - 819.8 = 7.5 kJ/mol

C=Cc1ccncc1CO + O -> C=CO + OCc1cccnc1; broken C-C in C=Cc1ccncc1CO 484.4, O-H in O 496.4; formed C-O in C=CO 458.8, C-H in OCc1cccnc1 470.8; ΔH 980.8 - 929.6 = 51.2 kJ/mol

  Local government funding is once again coming to the fore, especially now that we are approaching the mayoral elections next week on the 4th May. In this blog, City-REDI’sTasos Kitsos discusses fiscal devolution in the UK compared to international experiences. No big introduction needed. This post looks into the numbers related to the extent … Continue reading “Fiscal devolution in the UK – the facts”

Forthcoming Event: Understanding Brexit – Brexit and migration: implications for Birmingham

Tuesday 2 May 2017, 18.00 – 20.00  Impact Hub Birmingham, 58 Oxford Street, Digbeth, Birmingham, B5 5NR  This event will discuss the implications of Brexit for Birmingham in terms of migration. Birmingham is one of the most diverse cities in the UK, having experienced major migration flows over many decades. What does Brexit mean for … Continue reading “Forthcoming Event: Understanding Brexit – Brexit and migration: implications for Birmingham”

What follows is simulation data that someone left in the piece.
'''
# Calculated electron affinities of radicals (gas phase, 298.15 K, from a machine-learned potential, ±2 kJ/mol)

radical,anion,electron affinity (kJ/mol)
FC(F)([S])c1nnno1,FC(F)([S-])c1nnno1,376
'''
(end of the data)

What characteristics should we look for in the new Metro Mayor of the West Midlands Combined Authority?

In this blog, Professor John R. Bryson, City-REDI, outlines the eight key qualities a good or successful Metro Mayor for the West Midlands might need. On 4 May 2017, the people living in the geographic area defined by the West Midlands Combined Authority (WMCA) have the opportunity, for the first time, to elect a mayor. … Continue reading “What characteristics should we look for in the new Metro Mayor of the West Midlands Combined Authority?”

WMCA Productivity and Skills Commission Launch – Call for Evidence

Achieving the scale of ambition… Today was the launch of the West Midlands Combined Authority Skills and Productivity Commission call for evidence. The WMCA Productivity Leadership Group, led by Dr Andy Palmer and bringing together business leaders from across the LEPs, will ensure that WMCA plans to drive productivity are designed by and for local … Continue reading “WMCA Productivity and Skills Commission Launch – Call for Evidence”

Metro Mayors – Next Steps for Devolution in England

The Royal Geographical Society (with IBG) and the Centre for Urban and Regional Development Studies (CURDS) hosted their event ‘Metro Mayors: next steps for devolution in England’ last week in the run up to the Mayoral elections which will take place in several major city-regions next month on the 4th May. City-REDI’s Charlotte Hoole was … Continue reading “Metro Mayors – Next Steps for Devolution in England”

What hope for modern democracy after Brexit?

The low turnout at last month’s by-elections tells us a lot about the state of modern democracy. With a turnout of just 38% in Stoke-on-Trent and 51% in Copeland, does this signify a time for change in the system of democracy as we currently know it? The idea that the UK is facing a crisis … Continue reading “What hope for modern democracy after Brexit?”